The Library will be closed on Monday, February 17, 2025, in observance of Presidents Day.

Fire, Loss, and Library: A Librarian Reflects

Tina Lernø, Librarian, Digital Content Team,
view of fire damaged Altadena

As I sit here in my hotel room in Burbank, contemplating what has happened, I am filled with
overwhelming sadness. As an Altadena resident but also as a librarian, I am familiar with loss, with burning books, and with rebuilding community.

Early Wednesday morning on January 7, we got the text to evacuate. It still seemed surreal that the fire would come down towards the neighborhoods. I remember saying to my husband, "It’s like thousands of houses before it gets to us. Relax, baby; it won’t happen."

So, as I looked around for what to take, I imagined a fun two day stay at a hotel and then back home. We’d laugh as we cleaned out the gross fridge and inspected wind damage to the trees.

I grabbed my passport, put on my favorite jewelry, and packed a suitcase with three days worth of clothes. We wrestled our cats into their carriers and went into the fire-filled skies.

The next day? (We were up all night, so this part is a blur). We were starting to see videos of streets and whole blocks just gone, vaporized. Was our house among those? How could it still be there? We got in a group text with our immediate neighbors, and they started sharing footage of our street. It was confirmed: our houses were gone. We broke down in sobs. I joined the long line of friends and neighbors posting our misery on social media.

But the next day (night?), we were getting word that our house and four of our neighbors' houses were miraculously still standing! How could this be possible?

The guilt of this has been overwhelming. We have talked to other lone house survivors, and they are all in the same boat of grief and loss and confusion. We will most likely not be able to live in our house for a year. Longer? No one knows. The air is toxic, the water is poison, and no services are left: no power, no gas, no anything.

So even with this good fortune, we have lost so much: our neighborhood, our sense of community, everything but a lovely parting gift of a structure filled with smoke-damaged memories.

I have experienced some small moments of joy in all this: talking with community members while picking up mail (our post office burned down), seeing the outpouring of support from the entire city and county of Los Angeles, realizing our favorite ice cream shop made it through, and the fact that the Altadena Public Library has survived the fire, as has their Bob Lucas Branch Library, which was under reconstruction.

There have been a number of us LA Public librarians who have lost their homes or have been displaced, and many others affected directly or indirectly, as well as the shocking loss of the Palisades Branch in the fire as well. Sadness multiplied.

So, what can I do as a librarian? How can I help when so many are hurting? I turn to my Library for camaraderie and community.

The article is interrupted here by a table of results:
/*
Distorted molecules: calculated forces (eV/Å, ±0.009) and positions (Å); atoms in the order of the SMILES, hydrogens last

## CS(=O)(=O)OC1CCCCC1

Energy above the relaxed shape: 9.556 eV

25
forces, positions
C -1.494 7.020 -2.063 -1.919 -2.574 2.348
S 2.870 -8.945 -6.459 -1.202 -2.203 0.853
O 1.063 2.665 3.520 -2.080 -2.591 -0.319
O -3.581 3.902 2.038 0.083 -3.092 0.622
O 0.734 0.758 1.832 -0.879 -0.721 1.069
C -5.832 3.763 -8.647 -0.031 -0.265 0.070
C -5.461 -6.602 -6.144 -0.732 1.238 -0.410
C 6.012 -0.504 2.551 -0.169 1.868 -1.571
C -5.215 3.841 -1.057 1.607 2.001 -1.069
C 2.067 0.807 -6.423 2.212 0.758 -0.698
C 4.000 -10.615 2.240 1.254 0.247 0.189
H 0.062 -0.876 0.166 -2.680 -1.764 2.441
H 3.202 0.607 3.281 -1.234 -2.376 3.030
H -2.491 -6.155 -0.067 -2.273 -3.456 2.389
H 0.794 1.598 1.886 -0.199 -0.990 -0.866
H -0.401 3.730 5.429 -0.878 1.707 0.409
H 2.803 -0.472 1.908 -1.969 1.129 -0.888
H -0.993 2.140 -0.345 -0.311 2.877 -1.700
H -0.515 -1.200 -1.559 -0.075 1.345 -2.460
H 1.619 0.907 -1.776 1.854 2.462 -1.957
H 0.905 -0.647 0.408 1.389 2.821 -0.360
H 1.062 0.084 1.889 2.092 0.247 -1.750
H -2.132 -1.926 0.726 3.339 1.081 -0.536
H 0.651 4.259 7.687 1.486 0.612 1.015
H 0.272 1.860 -1.018 1.666 -0.878 0.631

## FCc1ccc(-c2ccc(F)cc2)o1

Energy above the relaxed shape: 1.302 eV

22
forces, positions
F -0.898 -0.046 -1.058 4.075 -0.520 -1.498
C 1.769 2.637 0.825 3.063 0.043 -2.355
C 2.129 1.972 1.844 1.726 -0.352 -1.936
C -4.222 -4.537 -3.018 0.904 -1.209 -2.428
C 5.562 4.886 2.243 -0.313 -1.283 -1.605
C 0.105 -1.742 -0.859 -0.022 -0.329 -0.576
C 0.152 -0.631 -3.292 -0.705 0.048 0.695
C -0.618 -0.038 2.143 -1.987 -0.464 0.874
C 3.591 2.298 -1.020 -2.726 -0.147 2.031
C 2.328 -0.604 -0.793 -2.181 0.838 2.851
F -1.148 0.387 1.112 -2.767 1.203 3.960
C -0.171 0.772 -0.899 -0.886 1.351 2.642
C -0.841 -0.014 1.888 -0.156 1.017 1.492
O -0.674 -0.242 -0.345 1.236 0.201 -0.769
H -0.426 -1.867 -0.743 3.213 1.179 -2.133
H -0.145 -0.165 1.155 3.285 -0.155 -3.434
H 0.122 1.344 1.561 1.020 -1.866 -3.360
H -3.445 -2.274 -0.680 -1.181 -1.746 -1.680
H 0.116 -0.344 -0.787 -2.428 -1.217 0.267
H -3.055 -1.453 0.475 -3.641 -0.487 2.263
H -0.269 -0.290 0.434 -0.496 2.174 3.229
H 0.039 -0.047 -0.189 0.813 1.454 1.322


**Conformers of O[C@H](Br)C[C@@](O)(n1cncn1)[C@]1(NCc2ccccc2)CCNC1, calculated (gas phase, atoms numbered as in the SMILES, hydrogens last, ±0.4 kJ/mol)**

conformer: shape, energy above the lowest (kJ/mol)
1: H25-O1-C2-Br3 -67°; O1-C2-C4-C5 -63°; C2-C4-C5-O6 70°; C4-C5-O6-H29 -32°; C4-C5-N7-C8 -110°; hydrogen bond O6-H···O1 1.98 Å; hydrogen bond N13-H···N11 2.10 Å, 0.0
2: H25-O1-C2-Br3 -67°; O1-C2-C4-C5 -176°; C2-C4-C5-O6 -74°; C4-C5-O6-H29 41°; C4-C5-N7-C8 -142°, 5.6
3: H25-O1-C2-Br3 110°; O1-C2-C4-C5 -52°; C2-C4-C5-O6 64°; C4-C5-O6-H29 -163°; C4-C5-N7-C8 -109°; hydrogen bond O1-H···O6 2.11 Å; hydrogen bond O6-H···N13 2.09 Å, 12.3
4: H25-O1-C2-Br3 58°; O1-C2-C4-C5 -87°; C2-C4-C5-O6 178°; C4-C5-O6-H29 -163°; C4-C5-N7-C8 -109°; hydrogen bond O6-H···N13 1.93 Å, 13.0
5: H25-O1-C2-Br3 -67°; O1-C2-C4-C5 -173°; C2-C4-C5-O6 -67°; C4-C5-O6-H29 39°; C4-C5-N7-C8 -152°, 16.3
*/
-- end --

The Library is offering support by visiting relief centers and shelters, distributing masks, etc. Please check out our Emergency Information and Resources page as well for the latest information and up-to-date news on the fires and community resources.

We will get through this together! Altadena strong! Library strong!

woman in fire protective gear

Me in my fire protective gear, [1-22-2025]



